by Janine Bressmer, Germany/Canada
'''
## Relaxed crystal structure (calculated, from a machine-learned potential, ±3 kJ/mol per atom)

### Rb2S2O7
Space group P-1 (No. 2), 44 atoms in the conventional cell
Cell: a = 7.527 Å, b = 7.580 Å, c = 12.763 Å, α = 98.80 °, β = 91.88 °, γ = 93.93 °
Rb ×2; neighbours 9 O at 2.82–3.75 Å
Rb ×2; neighbours 10 O at 2.86–3.70 Å
Rb ×2; neighbours 10 O at 2.85–3.65 Å
Rb ×2; neighbours 10 O at 2.85–3.61 Å
S ×2; neighbours 4 O at 1.44–1.63 Å
S ×2; neighbours 4 O at 1.44–1.65 Å
S ×2; neighbours 4 O at 1.43–1.65 Å
S ×2; neighbours 4 O at 1.44–1.64 Å
O ×2; neighbours 2 S at 1.63 Å, 1 Rb at 3.26 Å
O ×2; neighbours 1 S at 1.44 Å, 3 Rb at 2.85–3.70 Å
O ×2; neighbours 1 S at 1.44 Å, 3 Rb at 2.84–3.04 Å
O ×2; neighbours 1 S at 1.44 Å, 2 Rb at 2.82–3.02 Å
O ×2; neighbours 1 S at 1.45 Å, 3 Rb at 2.86–2.90 Å
O ×2; neighbours 1 S at 1.45 Å, 4 Rb at 2.90–3.75 Å
O ×2; neighbours 1 S at 1.44 Å, 3 Rb at 2.91–3.13 Å
O ×2; neighbours 1 S at 1.44 Å, 3 Rb at 2.87–3.22 Å
O ×2; neighbours 1 S at 1.45 Å, 3 Rb at 2.91–3.02 Å
O ×2; neighbours 1 S at 1.44 Å, 3 Rb at 2.91–3.65 Å
O ×2; neighbours 1 S at 1.44 Å, 4 Rb at 2.85–3.61 Å
O ×2; neighbours 1 S at 1.43 Å, 2 Rb at 2.85–2.92 Å
O ×2; neighbours 2 S at 1.64–1.65 Å, 2 Rb at 2.89–3.42 Å
O ×2; neighbours 1 S at 1.44 Å, 3 Rb at 2.87–2.97 Å
Volume 179.3 Å³ per formula unit, formation energy -2020 kJ/mol

* * *

Relaxed crystal structure (calculated, ±0.03 eV/atom)

LiCoSiO4
Space group P1 (No. 1), 14 atoms in the conventional cell
Cell: a = 5.081 Å, b = 5.084 Å, c = 9.180 Å, α = 86.17 °, β = 89.61 °, γ = 60.12 °
Li ×1 at 0.9882 0.9848 0.2227; neighbours 3 O at 1.84–1.87 Å
Li ×1 at 0.9965 0.0153 0.7230; neighbours 3 O at 1.84–1.87 Å
Co ×1 at 0.3244 0.3344 0.1232; neighbours 4 O at 1.76–1.89 Å
Co ×1 at 0.6677 0.6909 0.6236; neighbours 4 O at 1.76–1.89 Å
Si ×1 at 0.3389 0.3439 0.7598; neighbours 4 O at 1.62 Å
Si ×1 at 0.6610 0.6516 0.2594; neighbours 4 O at 1.62 Å
O ×1 at 0.0165 0.3670 0.7218; neighbours 1 Si at 1.62 Å, 1 Li at 1.84 Å, 1 Co at 1.89 Å
O ×1 at 0.3388 0.6479 0.6929; neighbours 1 Si at 1.62 Å, 1 Li at 1.85 Å, 1 Co at 1.89 Å
O ×1 at 0.3955 0.3117 0.9351; neighbours 1 Si at 1.62 Å, 1 Co at 1.76 Å
O ×1 at 0.3590 0.9621 0.1988; neighbours 1 Si at 1.62 Å, 1 Li at 1.84 Å, 1 Co at 1.89 Å
O ×1 at 0.6188 0.0441 0.6947; neighbours 1 Si at 1.63 Å, 1 Co at 1.85 Å, 1 Li at 1.87 Å
O ×1 at 0.6969 0.6490 0.4346; neighbours 1 Si at 1.62 Å, 1 Co at 1.76 Å
O ×1 at 0.6367 0.3575 0.2211; neighbours 1 Si at 1.62 Å, 1 Li at 1.84 Å, 1 Co at 1.89 Å
O ×1 at 0.9613 0.6397 0.1883; neighbours 1 Si at 1.63 Å, 1 Co at 1.85 Å, 1 Li at 1.87 Å
Volume 102.5 Å³ per formula unit, formation energy -2.192 eV/atom

* * *

Bond lengths by coordination number (calculated, from a machine-learned potential)

| bond | neighbours | average length, median (Å) | average length, middle 80% (Å) | crystals | example |
| --- | --- | --- | --- | --- | --- |
| B–Se | 3 | 1.94 | 1.93–1.95 | 12 | Cs2HgB9Se9 |
| B–Se | 4 | 2.05 | 2.04–2.06 | 14 | Rb2B2Se7 |

* * *

Polymorphs of K4B9Se9 (±14 kJ/mol)

A) P1, 512.0 Å³ per formula unit, relative energy 0.0 kJ/mol
   K: 6 to 8 Se at 3.09–4.22 Å
   B: 0 to 5 B at 1.75–1.80 Å, 1 to 3 Se at 1.88–2.00 Å
   Se: 1 to 2 B at 1.88–2.00 Å, 2 to 5 K at 3.09–4.22 Å

B) Cm, 511.9 Å³ per formula unit, relative energy 0.0 kJ/mol
   K: 6 to 8 Se at 3.09–4.16 Å
   B: 0 to 5 B at 1.75–1.80 Å, 1 to 3 Se at 1.88–2.00 Å
   Se: 1 to 2 B at 1.88–2.00 Å, 2 to 5 K at 3.09–4.16 Å

* * *

Polymorphs of Mg6BSi (±5 kJ/mol)
'''
Back to the text.
In today’s session of the IPSI Bologna Symposium we had the pleasure of meeting and learning from Wilbur Perlot, the Deputy Director of the Clingendael Institute, a Dutch Institute of International Relations. Mr. Perlot, whose expertise includes international and peace negotiation, intercultural communication, and bilateral and multilateral negotiations, provided the participants with insight into International Negotiation and Mediation. Using his extensive knowledge in negotiations, Mr. Perlot combined thrilling anecdotes with practical tools on how to negotiate successfully. During our first day with Mr. Perlot, we were taken through a “simple” ranking exercise, which we soon learned was anything but simple. Some groups chose to abstain entirely based on the moral dilemma of ranking strangers according to their actions; others completed the exercise but chose different ranking criteria only to arrive at an entirely different end result. Leaving the room for lunch, one could feel the tension, uneasiness, and unsettled differences that were created as a result of such a “simple” task.
-- calculated results --
+++
Crystal structures (computed, ±0.05 eV per atom)

Na3CoO3
Space group P2_1/c (No. 14), 28 atoms in the conventional cell
Cell: a = 5.975 Å, b = 5.681 Å, c = 12.216 Å, β = 116.22 °
Na ×4 at 0.2640 0.5134 0.6199; neighbours 6 O at 2.27–2.79 Å
Na ×4 at 0.3179 0.0152 0.5966; neighbours 6 O at 2.47–2.77 Å
Na ×4 at 0.9137 0.5835 0.1780; neighbours 5 O at 2.17–2.95 Å
Co ×4 at 0.6918 0.1347 0.0926; neighbours 4 O at 1.79–1.95 Å
O ×4 at 0.3307 0.7749 0.7713; neighbours 1 Co at 1.80 Å, 6 Na at 2.27–2.73 Å
O ×4 at 0.6153 0.8035 0.0500; neighbours 2 Co at 1.92–1.95 Å, 5 Na at 2.17–2.79 Å
O ×4 at 0.0504 0.7526 0.4276; neighbours 1 Co at 1.79 Å, 6 Na at 2.28–2.95 Å
Volume 93.0 Å³ per formula unit, formation energy -10.44 eV per formula unit

---

Li3Fe3SiO8
Space group P2/m (No. 10), 15 atoms in the conventional cell
Cell: a = 5.004 Å, b = 5.740 Å, c = 5.068 Å, β = 108.40 °
Li ×1 at 0.0000 0.5000 0.5000; neighbours 6 O at 2.02–2.28 Å
Li ×2 at 0.5000 0.7658 0.5000; neighbours 6 O at 2.06–2.19 Å
Fe ×2 at 0.0000 0.7538 0.0000; neighbours 6 O at 2.00–2.02 Å
Fe ×1 at 0.5000 0.5000 0.0000; neighbours 6 O at 1.99–2.07 Å
Si ×1 at 0.5000 0.0000 0.0000; neighbours 6 O at 1.75–1.83 Å
O ×2 at 0.7242 0.0000 0.7949; neighbours 1 Si at 1.75 Å, 2 Fe at 2.02 Å, 2 Li at 2.06 Å
O ×4 at 0.7179 0.7679 0.2094; neighbours 1 Si at 1.83 Å, 2 Fe at 1.99–2.02 Å, 2 Li at 2.09–2.28 Å
O ×2 at 0.7704 0.5000 0.7638; neighbours 3 Fe at 2.00–2.07 Å, 3 Li at 2.02–2.19 Å
Volume 138.1 Å³ per formula unit, formation energy -32.08 eV per formula unit

---

MgMn2Ti2O6
Space group P-1 (No. 2), 11 atoms in the conventional cell
Cell: a = 5.160 Å, b = 5.186 Å, c = 5.687 Å, α = 113.08 °, β = 91.16 °, γ = 119.11 °
Mg ×1 at 0.0000 0.0000 0.0000; neighbours 6 O at 2.03–2.08 Å
Ti ×2 at 0.8371 0.6387 0.4760; neighbours 6 O at 1.92–2.24 Å, 1 Ti at 2.76 Å
Mn ×2 at 0.6271 0.2558 0.8916; neighbours 6 O at 2.05–2.63 Å
O ×2 at 0.7836 0.1964 0.2322; neighbours 2 Ti at 2.03–2.11 Å, 1 Mg at 2.03 Å, 2 Mn at 2.07–2.27 Å
O ×2 at 0.4004 0.4490 0.2521; neighbours 2 Ti at 2.05–2.10 Å, 2 Mn at 2.05–2.49 Å, 1 Mg at 2.08 Å
O ×2 at 0.0535 0.8464 0.2676; neighbours 2 Ti at 1.92–2.24 Å, 1 Mg at 2.04 Å, 2 Mn at 2.09–2.63 Å
Volume 118.1 Å³ per formula unit, formation energy -29.46 eV per formula unit

---

C8H25F4IN2O2
Space group C2/m (No. 12), 168 atoms in the conventional cell
Cell: a = 14.509 Å, b = 8.474 Å, c = 13.732 Å, β = 120.50 °
H ×8 at 0.4128 0.2533 0.1339; neighbours 1 C at 1.09 Å
H ×4 at 0.9628 0.5000 0.8145; neighbours 1 C at 1.09 Å
H ×8 at 0.8471 0.6060 0.7934; neighbours 1 C at 1.09 Å
H ×8 at 0.8397 0.6405 0.5260; neighbours 1 C at 1.09 Å
H ×8 at 0.7612 0.8940 0.1148; neighbours 1 C at 1.09 Å
H ×8 at 0.9263 0.8946 0.2914; neighbours 1 C at 1.09 Å
H ×8 at 0.9580 0.6405 0.6605; neighbours 1 C at 1.09 Å
H ×8 at 0.6869 0.6056 0.6106; neighbours 1 C at 1.09 Å
H ×4 at 0.6856 0.5000 0.4976; neighbours 1 C at 1.09 Å
H ×4 at 0.2490 0.5000 0.9961; neighbours 1 C at 1.09 Å
H ×4 at 0.5383 0.5000 0.3035; neighbours 1 C at 1.09 Å
H ×8 at 0.8428 0.7466 0.6404; neighbours 1 C at 1.09 Å
H ×8 at 0.3981 0.3571 0.0135; neighbours 1 C at 1.09 Å
H ×8 at 0.5240 0.3602 0.1438; neighbours 1 C at 1.09 Å
H ×4 at 0.5000 0.7815 0.5000
C ×4 at 0.8759 0.5000 0.7725; neighbours 3 H at 1.09 Å, 1 N at 1.49 Å
C ×8 at 0.8713 0.6432 0.6166; neighbours 3 H at 1.09 Å, 1 N at 1.49 Å
C ×4 at 0.7841 0.0000 0.0873; neighbours 3 H at 1.09 Å, 1 N at 1.49 Å
C ×8 at 0.9373 0.8565 0.1054; neighbours 3 H at 1.09 Å, 1 N at 1.49 Å
+++
Returning with bellies filled with gnocchi and espressos, we debriefed from the ranking exercise. We learned that minorities can play a vital role within negotiations. Details, such as body language, tone, and framing, can also greatly affect the success of any negotiation. Mr. Perlot further accentuated the sensitivity of negotiations by noting that psychology can play a very important role during negotiations to the point of making or breaking the efforts. We learned that tensions during negotiations can not only come from a disagreement on the substance of the negotiation, but also from the psychological cues and processes that take place within the room. The second exercise will have us divided into groups of 6, for which 3 represent Uganda and the other 3 the World Bank. We are required to simulate a negotiation for which each party has demands and goals, which differ from the other party. Meeting with my teammates for the last hour of the day, we discussed our stance and needs, preparing our position and demands within the negotiation set to take place tomorrow.and unsettled differences that were created as a result of such a “simple” task.
=====
# MoB2 polymorphs (computed, from a machine-learned potential, ±0.5 kcal/mol)

a) P6/mmm, 26.2 Å³ per formula unit, energy above the lowest 10.6 kcal/mol
   B: 3 B at 1.74 Å, 6 Mo at 2.41 Å
   Mo: 12 B at 2.41 Å, 8 Mo at 3.02–3.32 Å
b) R-3m, 27.2 Å³ per formula unit, energy above the lowest 0.0 kcal/mol
   B: 3 B at 1.85 Å, 4 Mo at 2.21–2.35 Å
   B: 3 B at 1.74 Å, 6 Mo at 2.33–2.36 Å
   Mo: 10 B at 2.21–2.36 Å, 7 Mo at 3.01–3.15 Å

---

# MoBr3 polymorphs (±7 meV/atom)

1) Pmmn, 112.3 Å³ per formula unit, energy above the lowest 0 meV/atom; a = 6.074 Å, b = 11.315 Å, c = 6.535 Å; origin choice 2
   Mo (0.481, 0.250, 0.745): 6 Br at 2.55–2.60 Å, 1 Mo at 2.81 Å
   Br (0.250, 0.413, 0.908): 2 Mo at 2.55 Å
   Br (0.750, 0.750, 0.581): 2 Mo at 2.55 Å
   Br (0.250, 0.750, 0.946): 2 Mo at 2.60 Å
   Br (0.750, 0.096, 0.591): 2 Mo at 2.59 Å
2) P-62m, 112.2 Å³ per formula unit, energy above the lowest 1 meV/atom; a = 6.531 Å, c = 6.074 Å
   Mo (0.000, 0.000, 0.232): 6 Br at 2.55–2.59 Å, 1 Mo at 2.82 Å
   Br (0.000, 0.326, 0.000): 2 Mo at 2.55 Å
   Br (0.000, 0.691, 0.500): 2 Mo at 2.59 Å

---

# MoCl2O3 polymorphs

a) P2_1, 117.7 Å³ per formula unit, relative energy 0 meV/atom
   Mo: 4 O at 1.67–2.27 Å, 2 Cl at 2.28–2.36 Å
   Cl: 1 Mo at 2.28–2.36 Å
   O: 1 to 2 Mo at 1.67–2.27 Å
b) P2_1/c, 117.2 Å³ per formula unit, relative energy 2 meV/atom
   Mo: 4 O at 1.67–2.27 Å, 2 Cl at 2.28–2.36 Å
   Cl: 1 Mo at 2.28–2.36 Å
   O: 1 to 2 Mo at 1.67–2.27 Å

---

# MoCl6 polymorphs

1) P-31m, 166.8 Å³ per formula unit, energy above the lowest 0 meV/atom; a = 5.934 Å, c = 5.470 Å
   Mo (0.000, 0.000, 0.500): 6 Cl at 2.28 Å
   Cl (0.000, 0.686, 0.259): 1 Mo at 2.28 Å
2) P-3m1, 167.8 Å³ per formula unit, energy above the lowest 1 meV/atom; a = 10.283 Å, c = 5.498 Å
   Mo (0.000, 0.000, 0.500): 6 Cl at 2.28 Å
   Mo (0.333, 0.667, 0.006): 6 Cl at 2.28 Å
   Cl (0.105, 0.209, 0.260): 1 Mo at 2.28 Å
   Cl (0.229, 0.457, 0.766): 1 Mo at 2.28 Å
   Cl (0.438, 0.876, 0.246): 1 Mo at 2.28 Å


Isostructural Li3M, M = Cr, Fe, Co, Ni and Zn, P6_3/mmc (No. 194) (calculated, ±1.2 kcal/mol per atom)

| compound | a (Å) | c (Å) | volume per formula unit (Å³) | M–Li distance (Å) | formation energy (kcal/mol) |
| --- | --- | --- | --- | --- | --- |
| Li3Cr | 5.908 | 4.864 | 73.5 | 2.95 | 33 |
| Li3Fe | 5.658 | 4.656 | 64.5 | 2.81 | 36 |
| Li3Co | 5.525 | 4.592 | 60.7 | 2.76 | 29 |
| Li3Ni | 5.437 | 4.429 | 56.7 | 2.67 | 13 |
| Li3Zn | 5.751 | 4.714 | 67.5 | 2.85 | -5 |
=====
-- end --
It becomes very clear from the past few lectures that as future peacemakers, we must not only master the art of negotiation, conflict diagnosis, and conflict prevention, but also the intangible skills of empathy, compassion, and authenticity. In order to build peace, we must get to know our personalities, find peace within ourselves, and develop empathy towards others who may hold conflicting worldviews. Mr. Perlot emphasized this last point by noting “our interconnected world makes empathy even more important now than 30 years ago”. The dynamics and fluid characteristics of our contemporary world require us to be just as dynamic and fluid in the work we do. It is not only the knowledge and expertise of the IPSI Bologna Class of 2015 – which I must say is inspiring beyond words – that makes us the future of peace, but our interpersonal skills, compassion, and kindness towards another that have the ability to transform conflict and shape the future.